Australian Politics 2017-07-20 15:42:00

Muslim admits killing two mothers in horror crash as he sped through a red light at 130km/h in an unregistered Mercedes

Deliberately defiant of the law.  He was using false number plates.  Young Lebanese Muslim males do tend to be very arrogant.

A young man has admitted killing two much-loved mothers in a crash in Melbourne’s north when he sped through a red light in an unregistered car at more than 130km/h, slamming into a vehicle containing the women.

Mohamad Hassan, 21, faced the Victorian County Court on Wednesday where he pleaded guilty to two counts of culpable driving causing the deaths of Bozica Nikolic, 57, and Subha Deumic, 62, in the crash at Attwood in June 2016.

Five daughters of Ms Nikolic and Ms Deumic delivered heart-wrenching victim impact statements in court, including one account from a woman who witnessed the collision from a following car.

Ms Deumic’s daughters were driving in the car behind and watched on in horror as their mother’s red Toyota sedan was flung across the road after being t-boned by Mr Hassan’s black 1999 Mercedes Benz.

Ms Nikolic and Ms Deumic had been best friends for 30 years and were returning home after catching up over dinner.

Hassan, a Lebanese national, was said to have been driving the Mercedes with number plates from his uncle’s Nissan Triton at the time of the crash.

Detective Senior Constable Alexander Osmelak said dashcam footage showed the Mercedes speeding past another car before the crash, and afterwards the speedometer in the Mercedes was frozen at 130km/h.

Last year, Ms Nikolic’s daughter Marina told 7 News of her heartache. ‘Now I’ve lost my mum. She’s not going to be there for when I get married, she’s not going to be there to watch my sister grow up.  ‘[I’m] just not going to have a mum and that’s going to be really hard.’


Refugees in Australian-run detention centre on Manus will leave for the U.S. in October as part of resettlement plan

Refugees held on Manus Island will begin leaving for the US in October, according to the Immigration Minister.

Peter Dutton conceded he would have preferred the refugees left sooner, with the detention centre to close that month.

But a US immigration spokesman later confirmed he would return to Manus Island and Nauru, while Turnbull government ministers have insisted the deal is still on.

‘Our desire was obviously to have them off tomorrow; I want Manus Island to close. We’re still going to maintain Nauru,’ Mr Dutton told Sky News on Wednesday night.

More than 1600 refugees have expressed interest in the resettlement deal, which is expected to offer up to 1250 places.

Questions have been raised over whether the United States will be obliged to accept anywhere near the headline figure of people after subjecting refugees to ‘extreme’ vetting.

But Mr Dutton appears confident the final number of places will be near the top-end of initial estimates. ‘We’ve got an arrangement with the United States and that is to take people – in total probably about 1200 people – from both Manus and Nauru,’ he said.

The Manus Island refugee processing centre will shut down at the end of October, with building-decommissioning works well underway.

The capacity of a nearby Manus Island refugee transit centre is being rapidly expanded ahead of the processing centre’s closure.

Australia will remove itself from the process on August 31, meaning no more help from then for refugees returning to their home countries voluntarily.


Federal Government threatens to strip a Melbourne council of its right to hold citizenship ceremonies as it considers moving Australia Day from January 26

A Melbourne local council will be stripped of its right to hold citizenship ceremonies if it moves them from Australia Day.

Darebin Council, in Melbourne’s northern suburbs, is considering moving the ceremonies from January 26 out of respect for Aboriginals.

The council sent a survey to its advisory committee asking if the date should be changed and an event acknowledging indigenous Australian suffering held instead.

But Assistant Immigration Minister Alex Hawke sent the council a strongly worded written warning ordering it to dump the idea.

He said Darebin would be in breach of the Australian Citizenship Ceremonies Code, which requires ceremonies to be apolitical and bipartisan.

‘You must not use your ability to preside over citizenship ceremonies or the dates they are held to delegitimise Australia Day,’ he wrote in the letter seen by the Preston Leader.

‘If you were to continue to use a citizenship ceremony, or your ability to preside over one, as a promotional tool for an anti-national day event, I will consider this a serious breach.’

Mr Hawke said he would revoke authorisation from anyone in Darebin who could receive the pledge at citizenship ceremonies.

The minister then told the newspaper research showed Australia Day was the most popular day to become a citizen and it was the most appropriate day for them.

‘[The government will] not allow a small number of Greens controlled councils to continue a campaign to undermine Australia Day using Australian citizenship ceremonies,’ he said.

Similar ultimatums were sent to Fremantle and Hobart Councils when they planned to move their ceremonies.

Fremantle folded and kept the ceremonies on January 26 but moved its fireworks and other celebrations to January 28.

Another Melbourne council, Moreland, two weeks ago voted against a proposal to move its citizenship ceremonies.

Councils were emboldened after the Australian Local Government Association voted 64-62 to lobby the government to change the date at a meeting last month.

‘The ALGA board noted the level of debate and the closeness of the result of the debate and will take these matters into consideration when determining a course of action,’ the association said.

Protests and violent clashes marred celebrations in 2017, while Aboriginal flags flew en masse in the streets and celebrities posted support to ‘change the date’ online.

Many indigenous people call Australia Day ‘Invasion Day’ as they view it as the beginning of a violent colonisation.

Prime Minister Malcolm Turnbull said that while everyone is entitled to debate the date of Australia Day, the government does not support a change.


Family of US cop Mohamed Noor say officer mistakenly shot Justine Damond

JUSTINE Damond’s family have hired a high-profile lawyer who says police claims of an ambush by the Australian woman ‘have no basis in fact’ as her 911 call was released.

Lawyer Robert Bennett told CBS that Ms Damond’s family does not want Officer Mohamed Noor to continue being a police officer and are considering a civil lawsuit over her death.

“This is an unbelieveable situation,” Mr Bennett told CBS. “The person who called 911 was shot in her pyjamas. “Justine obviously wasn’t armed and there is wasn’t any reason she should have been perceived to be.

Mr Bennett hit out at claims the police officers involved feared an ambush. “It’s ludicrous,” he said. “It is disinformation being put out there for … for I don’t know what. It doesn’t have any basis in fact.”

That news came as Jordan Kushner, the lawyer for Teresa Graham, a woman who was the subject of a complaint against Mr Noor, who gunned down Ms Damond, said the killing was another example of how Noor had failed those who had called on him for help.

Ms Damond’s family hired Mr Bennett who represented Philando Castile’s family in pursuing compensation after he became a victim of a fatal police shooting.

Ms Damond feared someone was being raped behind her house in south Minneapolis and called police at 11.27pm on Saturday night, local time, to report the incident.


Leftist lies about Christians from Australia’s ABC

On Monday, the ABC ran a long program about historic sexual abuse in the Catholic Church in Philadelphia — way off in the United States — as if we really needed to know this here and now.

But the ABC’s most ridiculous attack on Christianity came on Tuesday, with a campaign to persuade us that “the men most likely to abuse their wives are evangelical Christians” who occasionally go to church.

ABC presenter Julia Baird and ABC journalist Hayley Gleeson published an essay on the ABC’s site which gave just one source for this astonishing claim: “As theology professor Steven Tracy wrote in 2008: ‘It is widely accepted by abuse experts (and validated by numerous studies) that evangelical men who sporadically attend church are more likely than men of any other religious group (and more likely than secular men) to assault their wives’.”

ABC Radio National presenter Fran Kelly accepted this without a flicker of doubt in interviewing Baird, asking: “Is it a matter of belief system?”

And they agreed the problem was “patriarchal” churches — male-led — which encouraged men to bully their wives by preaching the Biblical passage: “Wives, submit to your own husbands.”

Baird, who has since repeated her attack on the ABC’s 7.30, suggests this could be a scandal to rival priests abusing children.

“Is it true,” she asked, “that there are striking similarities to the Church’s failure to protect children from abuse, and that this next generation’s reckoning will be about the failure in their ranks to protect women from domestic violence?”

But anyone remotely familiar with Christianity and Australia should have instantly realised there’s no way “the men most likely to abuse their wives are evangelical Christians”.

First, our worst rates of domestic violence notoriously occur in Aboriginal families, where women are at least 31 times more likely to be hospitalised by violent partners.

Second, it is not the Bible but the Koran that licenses domestic violence. Christ stopped the stoning of a woman accused of adultery, but Mohammed said men could hit disobedient wives: “Admonish them, and leave them alone in the sleeping-places and beat them.”

And, third, Baird, herself, concedes deep in her online article that her American source says “regular church attenders are less likely to commit acts of intimate partner violence”. That suggests Christianity actually protects women, exactly the opposite of what the ABC implied.

But check further and it becomes clear Baird missed clear evidence that contradicts her anti-Church theory. Her single source for her big claim is Steven Tracy, a theology professor at a Phoenix seminary, who did indeed in one essay claim “conservative Protestant men who are irregular church attendees are the most likely to batter their wives”.

Tracy cites a paper by Professor Christopher G. Ellison which actually finds that other groups experience greater incidences of domestic violence, demonstrating that there are, in fact, competing views on this issue. The paper claims: “African-Americans, in particular, have higher levels of domestic violence”.

What’s more, Ellison says that men who often go to a Christian church “are 72 per cent less likely to abuse their female partners than men from comparable backgrounds who do not attend services”.

The conclusion is clear: “Our findings … suggest that religious involvement, specifically church attendance, protects against domestic violence.” Christianity literally saves.

Tracy also quotes in his footnotes a New Zealand study by Emeritus Professor David Fergusson which confirms that Christianity is a civilising influence, counter to what the ABC implied.

As Tracy writes: “… 11.2 per cent of husbands who never attended church assaulted their wives. But only 2.2 per cent of husbands who attended church at least monthly assaulted their wives, while 6.2 per cent of husbands who attended church sporadically assaulted their wives.”

This is not what Baird reported and what the ABC yesterday claimed. Why didn’t the ABC report the truth: that Christianity actually saves women from abuse? Why did it instead falsely claim — and instantly believe — the falsehood that evangelical Christians are the worst abusers? The ABC is not merely at war with Christianity. This proves something worse: it is attacking the faith that most makes people civil.


Posted by John J. Ray (M.A.; Ph.D.).    For a daily critique of Leftist activities,  see DISSECTING LEFTISM.  To keep up with attacks on free speech see Tongue Tied. Also, don’t forget your daily roundup  of pro-environment but anti-Greenie  news and commentary at GREENIE WATCH .  Email me  here

Starting at the line with "OC(C[S])C(O)Cc1ccccc1: OC(C[S-])C(O)Cc1cccc", write out the rest of the lines below.

+++
# Electron affinities of radicals, calculated (isolated molecules, 298.15 K, ±0.02 eV)

radical: anion; electron affinity (eV)
- [NH]C(CCO)CCO: [NH-]C(CCO)CCO; 1.746
- NC(CC[O])CCO: NC(CC[O-])CCO; 2.482
- OC(C[S])C(O)Cc1ccccc1: OC(C[S-])C(O)Cc1ccccc1; 2.690
- [CH2]C(=O)C(=O)C1CC1: [CH2-]C(=O)C(=O)C1CC1; 2.291
- CC(=O)C(=O)[C]1CC1: CC(=O)C(=O)[C-]1CC1; 2.153
- OCC=C[S]: OCC=C[S-]; 2.559
- C1=c2nccnc2=N[N]1: c1cnc2n[n-]cc2n1; 3.443
- CSN1CC[C](C(C)=O)CC1=O: CSN1CC[C-](C(C)=O)CC1=O; 2.003
- [CH2]C(=O)C1CCN(SC)C(=O)C1: [CH2-]C(=O)C1CCN(SC)C(=O)C1; 2.317
- CSN1CCC(C(C)=O)[CH]C1=O: CSN1CCC(C(C)=O)[CH-]C1=O; 2.066
- COC[N]c1cccc([N+](=O)[O-])c1: COC[N-]c1cccc([N+](=O)[O-])c1; 2.499
- [CH2]S(=O)(=O)N1CCOC(N(C)C)C1: [CH2-]S(=O)(=O)N1CCOC(N(C)C)C1; 2.334
- [CH2]C(=O)OCC(=O)C=CCN(C)C: [CH2-]C(=O)OCC(=O)C=CCN(C)C; 2.212
- CC(=O)O[CH]C(=O)C=CCN(C)C: CC(=O)O[CH-]C(=O)C=CCN(C)C; 2.175
- C[N]c1ccccc1OC(O)C=COC: C[N-]c1ccccc1OC(O)C=COC; 2.145
- CNc1ccccc1OC([O])C=COC: CNc1ccccc1OC([O-])C=COC; 3.120
+++

- OC(C[S])C(O)Cc1ccccc1: OC(C[S-])C(O)Cc1ccccc1; 2.690
- [CH2]C(=O)C(=O)C1CC1: [CH2-]C(=O)C(=O)C1CC1; 2.291
- CC(=O)C(=O)[C]1CC1: CC(=O)C(=O)[C-]1CC1; 2.153
- OCC=C[S]: OCC=C[S-]; 2.559
- C1=c2nccnc2=N[N]1: c1cnc2n[n-]cc2n1; 3.443
- CSN1CC[C](C(C)=O)CC1=O: CSN1CC[C-](C(C)=O)CC1=O; 2.003
- [CH2]C(=O)C1CCN(SC)C(=O)C1: [CH2-]C(=O)C1CCN(SC)C(=O)C1; 2.317
- CSN1CCC(C(C)=O)[CH]C1=O: CSN1CCC(C(C)=O)[CH-]C1=O; 2.066
- COC[N]c1cccc([N+](=O)[O-])c1: COC[N-]c1cccc([N+](=O)[O-])c1; 2.499
- [CH2]S(=O)(=O)N1CCOC(N(C)C)C1: [CH2-]S(=O)(=O)N1CCOC(N(C)C)C1; 2.334
- [CH2]C(=O)OCC(=O)C=CCN(C)C: [CH2-]C(=O)OCC(=O)C=CCN(C)C; 2.212
- CC(=O)O[CH]C(=O)C=CCN(C)C: CC(=O)O[CH-]C(=O)C=CCN(C)C; 2.175
- C[N]c1ccccc1OC(O)C=COC: C[N-]c1ccccc1OC(O)C=COC; 2.145
- CNc1ccccc1OC([O])C=COC: CNc1ccccc1OC([O-])C=COC; 3.120